<<<
## Conformers (calculated, isolated molecules, atoms numbered as in the SMILES, hydrogens last, ±0.1 kcal/mol)

### N/C=C/[C@@H]1NCc2[nH]nnc2[C@H]1CO

conformer	shape	relative energy (kcal/mol)
1	H15-N1-C2-C3 -18°; C2-C3-C4-N5 118°; C11-C12-C13-O14 -68°; C12-C13-O14-H27 56°; hydrogen bond O14-H···N10 2.10 Å	0.00
2	H15-N1-C2-C3 -18°; C2-C3-C4-N5 -19°; C11-C12-C13-O14 -66°; C12-C13-O14-H27 55°; hydrogen bond O14-H···N10 2.08 Å	0.20
3	H15-N1-C2-C3 -149°; C2-C3-C4-N5 -117°; C11-C12-C13-O14 -65°; C12-C13-O14-H27 55°; hydrogen bond O14-H···N10 2.09 Å	0.40
4	H15-N1-C2-C3 19°; C2-C3-C4-N5 122°; C11-C12-C13-O14 59°; C12-C13-O14-H27 -73°; hydrogen bond N5-H···O14 2.30 Å	1.12
5	H15-N1-C2-C3 19°; C2-C3-C4-N5 122°; C11-C12-C13-O14 66°; C12-C13-O14-H27 -172°; hydrogen bond N5-H···O14 2.18 Å	1.74

### N/C=C\[C@@H]1NCc2[nH]nnc2[C@@H]1CO

conformer	shape	relative energy (kcal/mol)
1	H15-N1-C2-C3 27°; C2-C3-C4-N5 -55°; C11-C12-C13-O14 67°; C12-C13-O14-H27 -61°; hydrogen bond N1-H···N5 2.20 Å; hydrogen bond O14-H···N10 2.15 Å	0.00
2	H15-N1-C2-C3 25°; C2-C3-C4-N5 -50°; C11-C12-C13-O14 -41°; C12-C13-O14-H27 66°; hydrogen bond N1-H···N5 2.17 Å; hydrogen bond O14-H···N10 2.22 Å	1.37
3	H15-N1-C2-C3 158°; C2-C3-C4-N5 -43°; C11-C12-C13-O14 -64°; C12-C13-O14-H27 176°; hydrogen bond N1-H···N5 2.12 Å; hydrogen bond N5-H···O14 2.15 Å	1.62
4	H15-N1-C2-C3 -35°; C2-C3-C4-N5 -138°; C11-C12-C13-O14 177°; C12-C13-O14-H27 -69°; hydrogen bond N1-H···O14 2.04 Å	2.43
5	H15-N1-C2-C3 22°; C2-C3-C4-N5 -156°; C11-C12-C13-O14 -66°; C12-C13-O14-H27 173°; hydrogen bond N5-H···O14 2.18 Å	3.70

### N/C=C\[C@@H]1NCc2[nH]nnc2[C@H]1CO

conformer	shape	relative energy (kcal/mol)
1	H15-N1-C2-C3 -164°; C2-C3-C4-N5 -144°; C11-C12-C13-O14 60°; C12-C13-O14-H27 -70°; hydrogen bond N1-H···O14 2.12 Å	0.00
2	H15-N1-C2-C3 -28°; C2-C3-C4-N5 -141°; C11-C12-C13-O14 60°; C12-C13-O14-H27 -71°; hydrogen bond N1-H···O14 2.10 Å	1.22
3	H15-N1-C2-C3 160°; C2-C3-C4-N5 -50°; C11-C12-C13-O14 66°; C12-C13-O14-H27 -171°; hydrogen bond N1-H···N5 2.15 Å; hydrogen bond N5-H···O14 2.15 Å	1.48
4	H15-N1-C2-C3 161°; C2-C3-C4-N5 -51°; C11-C12-C13-O14 -63°; C12-C13-O14-H27 42°; hydrogen bond N1-H···N5 2.18 Å; hydrogen bond O14-H···N10 2.19 Å	1.50
5	H15-N1-C2-C3 -26°; C2-C3-C4-N5 -136°; C11-C12-C13-O14 -65°; C12-C13-O14-H27 54°; hydrogen bond O14-H···N10 2.10 Å	2.24

### NCC#CN(CCO)S(=O)(=O)c1nnc(OC(F)(F)F)s1

conformer	shape	relative energy (kcal/mol)
1	H22-N1-C2-C3 58°; C4-N5-C6-C7 47°; N5-C6-C7-O8 58°; C6-C7-O8-H30 62°; C4-N5-S9-O10 31°	0.00
2	H22-N1-C2-C3 179°; C4-N5-C6-C7 -89°; N5-C6-C7-O8 60°; C6-C7-O8-H30 -89°; C4-N5-S9-O10 -54°; hydrogen bond O8-H···N13 2.09 Å	0.20
3	H22-N1-C2-C3 59°; C4-N5-C6-C7 65°; N5-C6-C7-O8 64°; C6-C7-O8-H30 -57°; C4-N5-S9-O10 -179°	0.66
4	H22-N1-C2-C3 58°; C4-N5-C6-C7 -89°; N5-C6-C7-O8 -56°; C6-C7-O8-H30 -36°; C4-N5-S9-O10 169°; hydrogen bond O8-H···O10 2.29 Å	1.40
5	H22-N1-C2-C3 -179°; C4-N5-C6-C7 102°; N5-C6-C7-O8 77°; C6-C7-O8-H30 -34°; C4-N5-S9-O10 -170°; hydrogen bond O8-H···O10 2.12 Å	2.86
>>>

Starting at the line with "1.62", write out the rest of the lines above.

3	H15-N1-C2-C3 158°; C2-C3-C4-N5 -43°; C11-C12-C13-O14 -64°; C12-C13-O14-H27 176°; hydrogen bond N1-H···N5 2.12 Å; hydrogen bond N5-H···O14 2.15 Å	1.62
4	H15-N1-C2-C3 -35°; C2-C3-C4-N5 -138°; C11-C12-C13-O14 177°; C12-C13-O14-H27 -69°; hydrogen bond N1-H···O14 2.04 Å	2.43
5	H15-N1-C2-C3 22°; C2-C3-C4-N5 -156°; C11-C12-C13-O14 -66°; C12-C13-O14-H27 173°; hydrogen bond N5-H···O14 2.18 Å	3.70

### N/C=C\[C@@H]1NCc2[nH]nnc2[C@H]1CO

conformer	shape	relative energy (kcal/mol)
1	H15-N1-C2-C3 -164°; C2-C3-C4-N5 -144°; C11-C12-C13-O14 60°; C12-C13-O14-H27 -70°; hydrogen bond N1-H···O14 2.12 Å	0.00
2	H15-N1-C2-C3 -28°; C2-C3-C4-N5 -141°; C11-C12-C13-O14 60°; C12-C13-O14-H27 -71°; hydrogen bond N1-H···O14 2.10 Å	1.22
3	H15-N1-C2-C3 160°; C2-C3-C4-N5 -50°; C11-C12-C13-O14 66°; C12-C13-O14-H27 -171°; hydrogen bond N1-H···N5 2.15 Å; hydrogen bond N5-H···O14 2.15 Å	1.48
4	H15-N1-C2-C3 161°; C2-C3-C4-N5 -51°; C11-C12-C13-O14 -63°; C12-C13-O14-H27 42°; hydrogen bond N1-H···N5 2.18 Å; hydrogen bond O14-H···N10 2.19 Å	1.50
5	H15-N1-C2-C3 -26°; C2-C3-C4-N5 -136°; C11-C12-C13-O14 -65°; C12-C13-O14-H27 54°; hydrogen bond O14-H···N10 2.10 Å	2.24

### NCC#CN(CCO)S(=O)(=O)c1nnc(OC(F)(F)F)s1

conformer	shape	relative energy (kcal/mol)
1	H22-N1-C2-C3 58°; C4-N5-C6-C7 47°; N5-C6-C7-O8 58°; C6-C7-O8-H30 62°; C4-N5-S9-O10 31°	0.00
2	H22-N1-C2-C3 179°; C4-N5-C6-C7 -89°; N5-C6-C7-O8 60°; C6-C7-O8-H30 -89°; C4-N5-S9-O10 -54°; hydrogen bond O8-H···N13 2.09 Å	0.20
3	H22-N1-C2-C3 59°; C4-N5-C6-C7 65°; N5-C6-C7-O8 64°; C6-C7-O8-H30 -57°; C4-N5-S9-O10 -179°	0.66
4	H22-N1-C2-C3 58°; C4-N5-C6-C7 -89°; N5-C6-C7-O8 -56°; C6-C7-O8-H30 -36°; C4-N5-S9-O10 169°; hydrogen bond O8-H···O10 2.29 Å	1.40
5	H22-N1-C2-C3 -179°; C4-N5-C6-C7 102°; N5-C6-C7-O8 77°; C6-C7-O8-H30 -34°; C4-N5-S9-O10 -170°; hydrogen bond O8-H···O10 2.12 Å	2.86

Thursday, May 22, 2008

The Usual.

Not much has been going on. We have had beautiful weather and Mommy has been very busy with various things, so she hasn't really gotten the video camera out in a while. My trick training has also fallen on the wayside, but today she picked up the clicker again. I was doing my usual barking, because I know how much humans love my bark. For some reason she wouldn't click.

So I tried other things. My favorite is to lay down. I don't just lay down, I THROW myself down! Mommy clicked the down a few times. Eventually I noticed she was clicking when I put my head on the floor. We didn't get any really great results, because Mommy wanted to keep the session short, but she said we will do it again tomorrow. I got to play with my wonderful tennis toy. The one I only get to play with after training sessions, check out earlier post.

Anyway that is all for now. It is storming and I had my tail smashed in the door, so I am gonna sleep on the couch and pout. Bye!


 Ellie's Owner said...

    A beagle barking? That sounds about right. :)

    Go on, get back into trick-training. You know you love it...

    May 23, 2008 12:09 AM

Blogger Penny & Poppy said...

    We would pout too, if our tails were smooshed in the door!

    Poppy & Penny

    May 23, 2008 7:08 AM

Blogger Rascally Jack a.k.a. Jackal said...

    Thanks for the comments guys. Yes it was quite painful, but Mommy didn't mean to. And yes barking is my favorite trick!

    May 24, 2008 4:56 PM

Blogger Kess & Her Mama said...

    Hi Jackal, Came over from Dogs with Blogs. Tricks for treats is my motto!

    June 1, 2008 9:39 PM

Friday, May 16, 2008

Good News!

I barely even noticed my discomfort today! I had lots of fun outside with Daddy and my sisters. So if your Mommy tricks you into this neuter thing, not to worry. You will be fine by the next day.

I supervised while Daddy picked up sticks from around the yard so that he could mow. I look so handsome in this picture, click for a closeup. I also spent lots of time playing with Stormy.

But when she had had enough, I left her alone so she could chew on a stick.

You don't mess with Stormy! Look at those teeth!

Also played with my Boer goat sisters, Julie and Sophie. Figured I would add a picture of them, since you have never met them officially. They are so fun to chase!

Look at silly Sophie trying to reach the leaves.

An interesting discovery was made today by yours truly! This weird looking bird is called a roadrunner and he lives in our neighborhood. He was playing on top of the shed. Isn't he cool??

Thursday, May 15, 2008

Neuter is BAD!

Okay pups! I just found out. Neuter is a VERY bad word! Mommy woke me up really early this morning, even though I was all stretched out and comfy on the bed. She gave me a bath. Then she put me in my crate in the car. Then she took me to the vet. I was excited, but not too anxious. Then she LEFT me!

I took a nap and woke up in a cold cage, feeling very sore down below. Mommy didn't pick me up until after work time. Then she took me home. I'm still sore. Please don't let your mommies take you in for a neuter. They are very bad.

Anyway Mommy told me I needed to get squirrels on my brain because squirrel season is about to open. Here is a picture of our objective.

Friday, May 9, 2008


It's been a little busy around here, so sorry I haven't written. There are a few things I would like to mention.

First and foremost I caught a baby bunny the other day. Mommy was sad that I killed it, but she couldn't be mad at me. I am a hunting dog after all! She doesn't know for sure if I killed it myself or if I stole it from Storm or Gray Kittie, but I'm not telling. My little secret.

Secondly Mommy and Daddy took me to the local park and we went for an hour and a half long walk. I saw two dachshunds, a beagle, bikers and a family with a baby carriage. Now THAT was a terrifying experience! Why would they push that thing around. It looked dangerous!

Mommy has been taking me on one and a half to two mile walks everyday. Sometimes she rides her bike, but we can't go far because even going slow with Storm trotting I am having to run the whole time. On these walks I have met several horses. They are scary but I am sooooo curious about them!

I am now reliably laying down for voice command and/or hand signal. I have also learned a new trick. It is called 'turn around' where I spin to my right. I am almost to the point where I can do it without the lure. Mommy has slowly phased it out, but not completely. She tried to teach me to give my paw today but I was having none of it. We both finally got frustrated and called it quits.

I have also learned that I love the water. After our walks Storm likes to get her feet wet to cool down some in the kiddie pool Mommy bought. I love to get ALL of me wet. It is so much fun!!

The only other bit of news is something is happening on the 15th called a 'neuter'. Not sure what that is about, but Mommy sure seems eager to get it out of the way. I'll let you know when it is over if you need to fear this word or not.

Well gotta go take a puppy nap. See you guys later.


 Crikit, Sparky & Ginger said...

    Jackal! SG! we sniffed over to give you some big welcome licks. we far behind welcoming new DWBr's Bet you really growing Jackal need more pics

    waggin TX tails barking loud lot of the time

    pee ess: Happy Mother's Day to the mommies

    May 11, 2008 1:07 PM

Blogger Charlie Daniels said...

    G'day Jackal

    I just wandered over to say hello. I hope you didn't get in too much trouble for catching that bunny.



    May 13, 2008 9:38 PM

Sunday, May 4, 2008

Big Sister

I want to grow up to be just like my sister. Check out this video!